== Material ==
=====
# Relaxed crystal structures (calculated, ±0.7 kcal/mol per atom)

### Co4NdSmO12
Space group P4/mmm (No. 123), 18 atoms in the conventional cell
Cell: a = 5.229 Å, c = 7.394 Å
Nd ×1; neighbours 12 O at 2.61 Å
Sm ×1; neighbours 12 O at 2.60 Å
Co ×4; neighbours 6 O at 1.85 Å
O ×8; neighbours 2 Co at 1.85 Å, 1 Sm at 2.60 Å, 1 Nd at 2.63 Å
O ×2; neighbours 2 Co at 1.85 Å, 2 Sm at 2.61 Å
O ×2; neighbours 2 Co at 1.85 Å, 2 Nd at 2.61 Å
Volume 202.2 Å³ per formula unit, formation energy -584 kcal/mol

### SrCo4NdO12
Space group P4/mmm (No. 123), 18 atoms in the conventional cell
Cell: a = 5.277 Å, c = 7.447 Å
Sr ×1; neighbours 12 O at 2.64–2.72 Å
Nd ×1; neighbours 12 O at 2.55–2.64 Å
Co ×4; neighbours 6 O at 1.84–1.89 Å
O ×8; neighbours 2 Co at 1.87 Å, 1 Nd at 2.55 Å, 1 Sr at 2.72 Å
O ×2; neighbours 2 Co at 1.84 Å, 2 Sr at 2.64 Å
O ×2; neighbours 2 Co at 1.89 Å, 2 Nd at 2.64 Å
Volume 207.3 Å³ per formula unit, formation energy -522 kcal/mol
=====

== Request ==
How many lines before this contain "formation"?

== Reply ==
2